To do.
Write out the material further down again, unchanged.

Input.
Relaxed crystal structures (calculated, from a machine-learned potential, ±1.2 kcal/mol per atom)

### Na6Pb3P4S16
Space group R3m (No. 160), 87 atoms in the conventional cell
Cell: a = 19.276 Å, c = 6.128 Å
Na ×18; neighbours 6 S at 2.78–3.17 Å
P ×9; neighbours 4 S at 2.04–2.06 Å
P ×3; neighbours 4 S at 2.04–2.05 Å
Pb ×9; neighbours 7 S at 2.80–3.37 Å
S ×18; neighbours 1 P at 2.06 Å, 2 Na at 2.78–2.86 Å, 1 Pb at 2.84 Å
S ×9; neighbours 1 P at 2.05 Å, 1 Pb at 2.80 Å, 2 Na at 3.04 Å
S ×3; neighbours 1 P at 2.04 Å, 3 Pb at 2.97 Å
S ×9; neighbours 1 P at 2.04 Å, 4 Na at 2.91–3.17 Å, 1 Pb at 3.37 Å
S ×9; neighbours 1 P at 2.04 Å, 2 Na at 2.99 Å, 2 Pb at 3.19 Å
Volume 657.2 Å³ per formula unit, formation energy -541 kcal/mol

### Ba3Sn4Bi
Space group I4/mcm (No. 140), 32 atoms in the conventional cell
Cell: a = 9.111 Å, c = 13.207 Å
Ba ×4; neighbours 2 Bi at 3.30 Å, 8 Sn at 3.58 Å, 8 Ba at 4.76 Å
Ba ×8; neighbours 2 Bi at 3.43 Å, 8 Sn at 3.63–4.03 Å, 9 Ba at 4.11–4.85 Å
Sn ×16; neighbours 3 Sn at 2.98–3.12 Å, 6 Ba at 3.58–4.03 Å
Bi ×4; neighbours 6 Ba at 3.30–3.43 Å
Volume 274.1 Å³ per formula unit, formation energy -147 kcal/mol
Same arrangement of atoms: Sr3Sn4Bi

### BaTe2
Space group I4/mcm (No. 140), 12 atoms in the conventional cell
Cell: a = 7.148 Å, c = 8.857 Å
Ba ×4; neighbours 8 Te at 3.55 Å, 6 Ba at 4.43–5.05 Å
Te ×8; neighbours 1 Te at 2.77 Å, 4 Ba at 3.55 Å
Volume 113.1 Å³ per formula unit, formation energy -99 kcal/mol

### Li4V3P8O29
Space group P1 (No. 1), 88 atoms in the conventional cell
Cell: a = 9.509 Å, b = 9.573 Å, c = 14.247 Å, α = 89.59 °, β = 89.18 °, γ = 60.35 °
Li: neighbours 3 to 4 O at 1.86–2.49 Å
V: neighbours 6 O at 1.74–2.02 Å
P: neighbours 4 O at 1.46–1.61 Å
O: neighbours 1 to 2 P at 1.46–1.61 Å, 0 to 2 Li at 1.86–2.49 Å, 0 to 1 V at 1.74–2.02 Å
Volume 563.5 Å³ per formula unit, formation energy -2456 kcal/mol


Crystal structures (calculated, machine-learned potential, ±5 kJ/mol per atom)

### TiCu2Cd
Space group Fm-3m (No. 225), 16 atoms in the conventional cell
Cell: a = 6.168 Å
Ti ×4 at 0.0000 0.0000 0.0000
Cd ×4 at 0.0000 0.5000 0.0000
Cu ×8 at 0.2500 0.2500 0.2500
Volume 58.7 Å³ per formula unit, formation energy -28 kJ/mol

### FeOF
Space group Pm (No. 6), 12 atoms in the conventional cell
Cell: a = 4.624 Å, b = 3.039 Å, c = 9.203 Å, β = 90.01 °
Fe ×1 at 0.9753 0.5000 0.9881
Fe ×1 at 0.9770 0.5000 0.4872
Fe ×1 at 0.4820 0.0000 0.2771
Fe ×1 at 0.5500 0.0000 0.7384
O ×1 at 0.8049 0.0000 0.3989
O ×1 at 0.8042 0.0000 0.9047
O ×1 at 0.7080 0.5000 0.6504
O ×1 at 0.2966 0.5000 0.3517
F ×1 at 0.6926 0.5000 0.1508
F ×1 at 0.3083 0.5000 0.8504
F ×1 at 0.1996 0.0000 0.0967
F ×1 at 0.2015 0.0000 0.6056
Volume 32.3 Å³ per formula unit, formation energy -605 kJ/mol

### HoAu2Al
Space group Fm-3m (No. 225), 16 atoms in the conventional cell
Cell: a = 6.713 Å
Ho ×4 at 0.5000 0.5000 0.0000
Al ×4 at 0.0000 0.5000 0.0000
Au ×8 at 0.7500 0.2500 0.2500
Volume 75.6 Å³ per formula unit, formation energy -268 kJ/mol


Crystal structure (±1.2 kcal/mol per atom)

### Ce6Pt11In14
Space group C2/m (No. 12), 62 atoms in the conventional cell
Cell: a = 22.449 Å, b = 4.421 Å, c = 14.994 Å, β = 119.18 °
Ce ×4 at 0.8689 0.5000 0.1845; neighbours 6 Pt at 3.08–3.34 Å, 7 In at 3.21–3.77 Å, 4 Ce at 3.58–4.42 Å
Ce ×4 at 0.8796 0.0000 0.6418; neighbours 8 Pt at 2.96–4.17 Å, 9 In at 3.22–3.65 Å, 3 Ce at 3.95–4.42 Å
Ce ×4 at 0.8610 0.0000 0.3662; neighbours 5 Pt at 2.77–3.14 Å, 7 In at 3.20–4.20 Å, 5 Ce at 3.58–4.42 Å

Result.
Relaxed crystal structures (calculated, from a machine-learned potential, ±1.2 kcal/mol per atom)

### Na6Pb3P4S16
Space group R3m (No. 160), 87 atoms in the conventional cell
Cell: a = 19.276 Å, c = 6.128 Å
Na ×18; neighbours 6 S at 2.78–3.17 Å
P ×9; neighbours 4 S at 2.04–2.06 Å
P ×3; neighbours 4 S at 2.04–2.05 Å
Pb ×9; neighbours 7 S at 2.80–3.37 Å
S ×18; neighbours 1 P at 2.06 Å, 2 Na at 2.78–2.86 Å, 1 Pb at 2.84 Å
S ×9; neighbours 1 P at 2.05 Å, 1 Pb at 2.80 Å, 2 Na at 3.04 Å
S ×3; neighbours 1 P at 2.04 Å, 3 Pb at 2.97 Å
S ×9; neighbours 1 P at 2.04 Å, 4 Na at 2.91–3.17 Å, 1 Pb at 3.37 Å
S ×9; neighbours 1 P at 2.04 Å, 2 Na at 2.99 Å, 2 Pb at 3.19 Å
Volume 657.2 Å³ per formula unit, formation energy -541 kcal/mol

### Ba3Sn4Bi
Space group I4/mcm (No. 140), 32 atoms in the conventional cell
Cell: a = 9.111 Å, c = 13.207 Å
Ba ×4; neighbours 2 Bi at 3.30 Å, 8 Sn at 3.58 Å, 8 Ba at 4.76 Å
Ba ×8; neighbours 2 Bi at 3.43 Å, 8 Sn at 3.63–4.03 Å, 9 Ba at 4.11–4.85 Å
Sn ×16; neighbours 3 Sn at 2.98–3.12 Å, 6 Ba at 3.58–4.03 Å
Bi ×4; neighbours 6 Ba at 3.30–3.43 Å
Volume 274.1 Å³ per formula unit, formation energy -147 kcal/mol
Same arrangement of atoms: Sr3Sn4Bi

### BaTe2
Space group I4/mcm (No. 140), 12 atoms in the conventional cell
Cell: a = 7.148 Å, c = 8.857 Å
Ba ×4; neighbours 8 Te at 3.55 Å, 6 Ba at 4.43–5.05 Å
Te ×8; neighbours 1 Te at 2.77 Å, 4 Ba at 3.55 Å
Volume 113.1 Å³ per formula unit, formation energy -99 kcal/mol

### Li4V3P8O29
Space group P1 (No. 1), 88 atoms in the conventional cell
Cell: a = 9.509 Å, b = 9.573 Å, c = 14.247 Å, α = 89.59 °, β = 89.18 °, γ = 60.35 °
Li: neighbours 3 to 4 O at 1.86–2.49 Å
V: neighbours 6 O at 1.74–2.02 Å
P: neighbours 4 O at 1.46–1.61 Å
O: neighbours 1 to 2 P at 1.46–1.61 Å, 0 to 2 Li at 1.86–2.49 Å, 0 to 1 V at 1.74–2.02 Å
Volume 563.5 Å³ per formula unit, formation energy -2456 kcal/mol


Crystal structures (calculated, machine-learned potential, ±5 kJ/mol per atom)

### TiCu2Cd
Space group Fm-3m (No. 225), 16 atoms in the conventional cell
Cell: a = 6.168 Å
Ti ×4 at 0.0000 0.0000 0.0000
Cd ×4 at 0.0000 0.5000 0.0000
Cu ×8 at 0.2500 0.2500 0.2500
Volume 58.7 Å³ per formula unit, formation energy -28 kJ/mol

### FeOF
Space group Pm (No. 6), 12 atoms in the conventional cell
Cell: a = 4.624 Å, b = 3.039 Å, c = 9.203 Å, β = 90.01 °
Fe ×1 at 0.9753 0.5000 0.9881
Fe ×1 at 0.9770 0.5000 0.4872
Fe ×1 at 0.4820 0.0000 0.2771
Fe ×1 at 0.5500 0.0000 0.7384
O ×1 at 0.8049 0.0000 0.3989
O ×1 at 0.8042 0.0000 0.9047
O ×1 at 0.7080 0.5000 0.6504
O ×1 at 0.2966 0.5000 0.3517
F ×1 at 0.6926 0.5000 0.1508
F ×1 at 0.3083 0.5000 0.8504
F ×1 at 0.1996 0.0000 0.0967
F ×1 at 0.2015 0.0000 0.6056
Volume 32.3 Å³ per formula unit, formation energy -605 kJ/mol

### HoAu2Al
Space group Fm-3m (No. 225), 16 atoms in the conventional cell
Cell: a = 6.713 Å
Ho ×4 at 0.5000 0.5000 0.0000
Al ×4 at 0.0000 0.5000 0.0000
Au ×8 at 0.7500 0.2500 0.2500
Volume 75.6 Å³ per formula unit, formation energy -268 kJ/mol


Crystal structure (±1.2 kcal/mol per atom)

### Ce6Pt11In14
Space group C2/m (No. 12), 62 atoms in the conventional cell
Cell: a = 22.449 Å, b = 4.421 Å, c = 14.994 Å, β = 119.18 °
Ce ×4 at 0.8689 0.5000 0.1845; neighbours 6 Pt at 3.08–3.34 Å, 7 In at 3.21–3.77 Å, 4 Ce at 3.58–4.42 Å
Ce ×4 at 0.8796 0.0000 0.6418; neighbours 8 Pt at 2.96–4.17 Å, 9 In at 3.22–3.65 Å, 3 Ce at 3.95–4.42 Å
Ce ×4 at 0.8610 0.0000 0.3662; neighbours 5 Pt at 2.77–3.14 Å, 7 In at 3.20–4.20 Å, 5 Ce at 3.58–4.42 Å